IsEditable() 공개 메소드

Returns whether the BOProperty is Editable or not. The BOProp may not be editable based on a number of factors. 1) If its ReadWrite Rules are set to ReadOnly etc. 2) The user may not have permissions to edit this property Value.
public IsEditable ( string &message ) : bool
message string
리턴 bool
        public void Test_ReadOnly_IsEditable_False()
            //---------------Set up test pack-------------------
            PropDef propDef = new PropDef("Name", "NN", "String", PropReadWriteRule.ReadOnly, "DD", "", false, false);
            BOProp prop1 = new BOProp(propDef);

            //---------------Assert Precondition----------------
            Assert.AreEqual(PropReadWriteRule.ReadOnly, prop1.PropDef.ReadWriteRule);

            //---------------Execute Test ----------------------
            string message;
            bool isEditable = prop1.IsEditable(out message);

            //---------------Test Result -----------------------
            StringAssert.Contains("The property ", message);
            StringAssert.Contains("Name' is not editable since it is set up as ReadOnly", message);
        public void Test_WriteNew_NewObject_IsEditable_True()
            //---------------Set up test pack-------------------
            PropDef propDef = new PropDef("Name", "NN", "String", PropReadWriteRule.WriteNew, "DD", "", false, false);
            BOProp prop1 = new BOProp(propDef);
            prop1.IsObjectNew = true;

            //---------------Assert Precondition----------------
            Assert.AreEqual(PropReadWriteRule.WriteNew, prop1.PropDef.ReadWriteRule);

            //---------------Execute Test ----------------------
            string message;
            bool isEditable = prop1.IsEditable(out message);

            //---------------Test Result -----------------------
            Assert.AreEqual("", message);
        public void Test_WriteOnce_PersistedValueSet_IsEditable_False()
            //---------------Set up test pack-------------------
            PropDef propDef = new PropDef("Name", typeof (string), PropReadWriteRule.WriteOnce, "DD", "", false, false);
            BOProp prop1 = new BOProp(propDef) {Value = "new Value", IsObjectNew = false};

            //---------------Assert Precondition----------------
            Assert.AreEqual(PropReadWriteRule.WriteOnce, prop1.PropDef.ReadWriteRule);

            //---------------Execute Test ----------------------
            string message;
            bool isEditable = prop1.IsEditable(out message);

            //---------------Test Result -----------------------
            StringAssert.Contains("The property ", message);
                ("Name' is not editable since it is set up as WriteOnce and the value has already been set", message);
        public void Test_WriteOnce_NewObject_IsEditable_True()
            //---------------Set up test pack-------------------
            PropDef propDef = new PropDef("Name", typeof (string), PropReadWriteRule.WriteOnce, "DD", "", false, false);
            BOProp prop1 = new BOProp(propDef) {Value = "new Value"};
            prop1.IsObjectNew = true;
            //---------------Assert Precondition----------------
            Assert.AreEqual(PropReadWriteRule.WriteOnce, prop1.PropDef.ReadWriteRule);

            //---------------Execute Test ----------------------
            string message;
            bool isEditable = prop1.IsEditable(out message);

            //---------------Test Result -----------------------
            Assert.AreEqual("", message);
        public void Test_WriteNotNew_NewObject_IsEditable_False()
            //---------------Set up test pack-------------------
            PropDef propDef = new PropDef("Name", "NN", "String", PropReadWriteRule.WriteNotNew, "DD", "", false, false);
            BOProp prop1 = new BOProp(propDef);
            prop1.IsObjectNew = true;

            //---------------Assert Precondition----------------
            Assert.AreEqual(PropReadWriteRule.WriteNotNew, prop1.PropDef.ReadWriteRule);

            //---------------Execute Test ----------------------
            string message;
            bool isEditable = prop1.IsEditable(out message);

            //---------------Test Result -----------------------
            StringAssert.Contains("The property ", message);
                ("Name' is not editable since it is set up as WriteNotNew and the object is new", message);

== Exercise ==
How many lines below contain "CCC"?

== Given ==
<<<
## Calculated enthalpies of isomers (gas phase, 298.15 K)

### C14H28N3O2P (±4 kJ/mol)

| isomer | ΔH relative to the lowest isomer listed (kJ/mol) |
| --- | --- |
| CCC(C)(C)[C@@H]1C[C@@H](C)N[C@H]1[P@](C/C=N/O)CC(N)=O | 0.0 |
| COC[P@@](CC(C)(C)C)[C@@H]1NCC[C@H](CO)CN1C#N | 67.3 |

### C8H16N2O (±0.9 kJ/mol)

| isomer | ΔH relative to the lowest isomer listed (kJ/mol) |
| --- | --- |
| CC(=O)N[C@@H]1C[N@@]1C(C)(C)C | 0.0 |
| CC(=O)N[C@@H]1C[N@]1C(C)(C)C | 10.3 |

### C17H15F (±1.2 kJ/mol)

| isomer | ΔH relative to the lowest isomer listed (kJ/mol) |
| --- | --- |
| C=C(/C=C/c1ccc(F)cc1)Cc1ccccc1 | 0.0 |
| C=C(/C=C\c1ccc(F)cc1)Cc1ccccc1 | 16.5 |

### C10H19N3OS (±1 kJ/mol)

| isomer | ΔH relative to the lowest isomer listed (kJ/mol) |
| --- | --- |
| O=CN([C@@H]1CCCNC1)[C@@H]1CCSCN1 | 0.0 |
| O=CN([C@@H]1CCCNC1)[C@H]1CCSCN1 | 3.8 |

### C6H7NO7 (±3 kJ/mol)

| isomer | ΔH relative to the lowest isomer listed (kJ/mol) |
| --- | --- |
| CC(=O)OCC(=O)OC(=O)C[N+](=O)[O-] | 0.0 |
| COC(=O)CC(=O)OC(=O)C[N+](=O)[O-] | 4.1 |

### C17H26F2N2OS2 (±1.4 kJ/mol)

| isomer | ΔH relative to the lowest isomer listed (kJ/mol) |
| --- | --- |
| CS[C@@]1(C(F)F)CCC[C@@H](CCC[C@]2(C)c3nnoc3C[C@@H]2S)C1 | 0.0 |
| CS[C@@]1(C(F)F)CCC[C@@H](CCC[C@]2(C)c3nnoc3C[C@H]2S)C1 | 1.1 |
| CS[C@@]1(C(F)F)CCC[C@H](CCC[C@@]2(C)c3nnoc3C[C@H]2S)C1 | 2.4 |
| CS[C@@]1(C(F)F)CCC[C@@H](CCC[C@@]2(C)c3nnoc3C[C@H]2S)C1 | 9.2 |

### C10H17NO (±0.9 kJ/mol)

| isomer | ΔH relative to the lowest isomer listed (kJ/mol) |
| --- | --- |
| C1CC[C@@H]2NC[C@@H]3OC[C@@H]3[C@H]2C1 | 0.0 |
| C1CC[C@@H]2NC[C@@H]3OC[C@@H]3[C@@H]2C1 | 19.2 |
| C1CC[C@@H]2NC[C@H]3OC[C@@H]3[C@@H]2C1 | 58.8 |
| C1CC[C@@H]2NC[C@@H]3OC[C@H]3[C@@H]2C1 | 65.1 |

### C9H12OS (±0.9 kJ/mol)

| isomer | ΔH relative to the lowest isomer listed (kJ/mol) |
| --- | --- |
| O[C@@H]1CC[C@H](c2cccs2)C1 | 0.0 |
| O[C@@H]1CC[C@@H](c2cccs2)C1 | 0.2 |
>>>

== Solution ==
7